In Search of Excellence at (Almost) 25 … and Standing Tall

In Search of Excellence will be 25 next year—believe it or not. A few days ago a Web posting suggested that Bob Waterman and I had fudged the data in the book.

It’s simply not true.

**Bond strengths of N#CCC=CCOO, calculated (gas phase, 298.15 K, some bonds left out, from a machine-learned potential, ±0.5 kcal/mol)**

| bond | radicals formed | bond dissociation enthalpy (kcal/mol) |
| --- | --- | --- |
| C-C | [C]#N + [CH2]C=CCOO | 105.4 |
| C-C | [CH2]C#N + [CH]=CCOO | 94.4 |
| C-O | [CH2]C=CCC#N + [O]O | 55.3 |
| O-O | N#CCC=CC[O] + [OH] (hydroxyl radical) | 43.8 |
| C-H | N#C[CH]C=CCOO + [H] (hydrogen atom) | 81.3 |
| C-H | N#CC[C]=CCOO + [H] (hydrogen atom) | 110.1 |
| C-H | N#CCC=[C]COO + [H] (hydrogen atom) | 109.5 |
| O-H | N#CCC=CCO[O] + [H] (hydrogen atom) | 86.3 |

* * *

# Calculated geometry (gas phase, Å, at the energy minimum)

## NCc1nc(O)cc2c(CNc3nncn3C(F)(F)F)scc12, C12H11F3N6OS

34
NCc1nc(O)cc2c(CNc3nncn3C(F)(F)F)scc12 C12H11F3N6OS
N 0.008 -2.902 2.859
C 0.942 1.902 1.418
H 1.745 3.213 -2.618
S -2.011 0.625 -2.209
N -0.880 -2.104 2.138
C -1.688 0.217 -0.579
H 1.099 -4.636 2.328
H 2.217 2.662 2.545
F 0.075 -4.018 -1.391
H 0.640 4.431 -2.036
C 0.915 2.798 -0.708
C -0.990 -2.618 0.946
H -1.492 -2.402 -0.985
H -2.546 -0.686 1.151
F -1.252 -5.346 -0.363
C -0.650 0.996 -0.084
N -0.184 -3.734 0.833
C -0.060 1.002 1.211
H -3.453 -0.952 -0.334
C -2.451 -0.885 0.086
C 0.403 -3.856 2.085
H 3.338 3.993 -1.018
C -0.126 -4.653 -0.234
H -0.368 0.321 1.990
C -0.809 1.810 -2.283
H -0.649 2.376 -3.185
C 1.459 3.776 -1.727
O 1.548 1.975 2.624
C -0.152 1.913 -1.067
F 0.868 -5.503 -0.038
N -1.823 -2.203 -0.054
N 2.578 4.594 -1.310
H 2.319 5.111 -0.480
N 1.429 2.782 0.489

Rotational constants (GHz): 0.400, 0.134, 0.119

## NCc1nc(S(=O)(=O)Nc2ncc3ccc(O)cc3n2)c[nH]1, C12H12N6O3S

34
NCc1nc(S(=O)(=O)Nc2ncc3ccc(O)cc3n2)c[nH]1 C12H12N6O3S
C 0.718 -0.227 1.900
H -1.649 1.393 3.708
S -1.965 -2.677 -0.529
C -1.190 0.706 3.004
C 2.442 1.471 3.320
C 1.095 1.546 3.542
O 4.293 0.524 2.233
N 0.102 -0.593 -3.025
N 0.108 2.031 -3.890
H 0.020 2.753 -4.591
H 2.485 -1.020 0.968
H 0.881 -0.315 -3.596
C 0.210 0.698 2.838
C 2.944 0.536 2.383
N -0.110 -1.050 1.203
C -1.017 0.165 -2.857
H -3.255 -1.481 0.881
N -1.995 -0.085 2.340
C -0.028 -1.708 -2.246
H 0.721 -2.472 -2.154
C -1.250 -1.565 -1.653
O -0.970 -3.644 -0.222
H 0.696 2.253 4.257
C -1.386 -0.933 1.463
N -2.286 -1.747 0.797
H -1.867 2.083 -3.005
O -3.262 -3.065 -0.969
C -1.202 1.450 -3.593
H 0.491 2.470 -3.063
C 2.108 -0.299 1.681
H -1.701 1.246 -4.541
N -1.863 -0.394 -2.026
H 4.534 -0.154 1.597
H 3.144 2.103 3.843

Rotational constants (GHz): 0.340, 0.191, 0.153

## NCc1nc(S)c(S(N)(=O)=O)o1, C4H7N3O3S2

19
NCc1nc(S)c(S(N)(=O)=O)o1 C4H7N3O3S2
S 0.913 1.751 1.695
H -1.827 -2.496 0.276
C 1.307 0.075 -0.585
O 0.670 1.175 2.969
H -1.340 -2.400 -2.607
H -2.564 -1.357 -0.820
H 3.134 1.412 -0.350
H -0.692 -3.468 -1.587
H -0.180 3.384 0.619
N -0.210 2.910 1.510
C 0.610 0.545 0.485
O -0.569 -0.162 0.571
N 0.562 -0.938 -1.180
N -1.512 -2.897 -1.743
O 2.165 2.327 1.332
S 2.845 0.487 -1.275
C -0.511 -1.025 -0.464
H -1.133 2.634 1.811
C -1.668 -1.956 -0.657

Rotational constants (GHz): 1.095, 0.521, 0.381

## NCc1nc2nsnc2nc1/C=C(/C=N/O)c1nnn[nH]1, C9H8N10OS

29
NCc1nc2nsnc2nc1/C=C(/C=N/O)c1nnn[nH]1 C9H8N10OS
H -0.432 0.498 -3.924
C 3.285 -1.105 -0.414
H -1.046 0.326 -1.146
C 2.506 -1.419 0.733
N 3.162 -2.126 1.660
C -1.551 0.331 0.845
N -0.719 -0.531 4.244
N -1.795 0.182 4.378
H 0.414 1.644 -2.075
C 0.719 -0.347 -0.150
C -2.871 0.889 0.495
H 1.819 1.166 -3.035
C -1.398 0.118 2.280
N 0.047 -0.051 -3.223
C -0.666 0.108 -0.159
H 0.562 -0.773 -3.710
N 1.214 -1.032 0.860
H -3.699 0.762 1.183
Back to the piece.

But if that perception is rumbling around in cyberspace, it’s all my fault.

I did an interview on the book with my great pal Alan Webber, Fast Company founder, a couple of years ago. I made the wretched mistake, in casual conversation, of saying we’d “fiddled the data” for In Search of Excellence.

What I meant had nothing to do with “fudging,” or “fiddling,” but was a comment only on the differences between our methodology for company selection and that of Jim Collins in Good to Great. Jim apparently had no prior convictions about which companies he’d examine, and created his list by applying certain financial criteria to a huge company database—and sight unseen, a set of superb performers emerged. By that standard, Bob Waterman and I did it “backwards.” We were enamored of the “excellence idea,” wanted to write about it, and thence sought initial “excellent company” nominations based on McKinsey and academic and corporate experts’ subjective evaluations; only after getting a “subjective” list of nominees did we apply the financial screens that caused any number—such as GE (this was pre-Welch)—to drop off the list. Thus, by fiddling I simply meant that we hadn’t followed a pure model of starting from a big list and using only financial data to extract unforeseen winners.

(Fact is, any like process is about 90% subjective—e.g., if you use-juggle different data screens, different years, you will get wildly different results/lists.)

For what it’s worth, Bob and I subjected our subjectively determined candidates to six tough financial hurdles (see In Search of Excellence, page 22 et seq.), three representing growth, three representing absolute financial returns. Growth measures: compound asset growth; compound equity growth; average ratio of market value to book value. The “absolute” measures were: average return on total capital; average return on equity; average return on sales. We did our research in 1980, and arbitrarily used data covering 1961–1980. To qualify, a company had to have been in the top half on at least four of the six measures for the full 20-year period. Most handily exceeded this standard, but 19 of our original 62 company nominees dropped out, and we concentrated our research on the remaining 43.

Far more interesting, I think, is that given our subjective nomination process, we ended up examining companies that, in 1980, virtually no one had looked at. Absurd as it may seem, these “stealth” “cool” companies, circa 1980, included: Emerson Electric, Texas Instruments, Hewlett-Packard (then a $1-billion firm), Frito-Lay/PepsiCo, Johnson & Johnson, 3M, Caterpillar, Marriott, McDonald’s, Intel, Disney, Delta Airlines, and, yes, little Wal*Mart.

While I’m on the topic of In Search of Excellence and retrospective perceptions thereof, I’ll deal with the second “charge” against the book; namely, that several of “our” companies “failed.” (For some wholly unknown reason, some people say “most of” “our” companies failed????) To be sure, the likes of Wang and Atari and Kmart are today embarrassments. Nonetheless, the overall performance of “our” firms has been little short of stunning. In 2002, on the 20th anniversary of the book, held our publicly traded companies up to a high-amp searchlight:

One remarkable fact about In Search of Excellence remains: Its list of companies have held up quite well over time. The book, which our panel of experts recently voted the most influential business title in the last 20 years, focuses on 43 “excellent” companies. The list contains just a few arguably embarrassing picks, Atari and Wang Labs being the most prominent. But overall, the companies Peters and Waterman called excellent have easily outperformed the market averages any way you slice it.

In Search of Excellence didn’t name the biggest companies and ride with winners: In 1982, when the book was published, just three of the 43 companies ranked among the top 25 by sales on The Forbes 500s. And just 22 of the 32 public companies were among the 500 largest. Those 22 ranked, on average, 125th on The Forbes 500s by sales.

Over the years, the companies grew. By 2002, 24 of the firms were among the largest 500 public companies, with an average Forbes 500s sales rank of 99.

The authors picked big companies considered “innovative and excellent” in a variety of industries that had shown strong growth and profitability between 1961 and 1980. The book doesn’t purport to be an investment guide, but investing in these excellent companies would have been a very wise choice both in the short run and the long run.

Over a five-, 10- or 20-year period, the Excellence Index—an unweighted basket of the 32 public companies among Peters and Waterman’s 43—substantially outperformed the Dow Jones Industrial Average and the broader S&P 500. Since October 1982, when the book was published, the companies on the authors’ list earned an average total return of 1,305%, or 14.1% annually. This return outdistanced the DJIA companies, which earned an average annual return of 11.3%, and the S&P, whose companies earned an average annual return of 10.1%.

In other words, if you invested $10,000 in the Excellence Index 20 years ago and then did nothing at all, you would have $140,050. An equal investment in the Dow would have yielded just $85,500.

The Excellence index gets a boost from star performers such as Wal*Mart Stores and Intel. But its median company performance also easily bests the averages for each of the five-, 10- and 20-year periods.

Some might assume it easy to pick 30 or 40 companies that would outperform the Dow. But precious few mutual fund managers do it—even though that’s their job and they can change their mix of companies at will. …

Mistakes in In Search of Excellence? Absolutely. Things I’d say differently? Absolutely. But overall … coulda been a lot worse. (And, boy-o-boy, do I ever wish I’d invested in “our” companies in 1982! Frankly, I considered it, but decided that such a move would destroy my credibility.)

Tom Peters posted this on November 24, 2006, in Excellence.